____________
Relaxed crystal structure (calculated, ±0.03 eV per atom)

OsO2F2
Space group P1 (No. 1), 40 atoms in the conventional cell
Cell: a = 7.214 Å, b = 9.181 Å, c = 9.724 Å, α = 79.94 °, β = 79.33 °, γ = 79.96 °
Os ×1 at 0.9899 0.0406 0.1426; neighbours 4 F at 1.86–2.00 Å, 2 O at 1.88–1.90 Å
Os ×1 at 0.1645 0.9570 0.4703; neighbours 3 O at 1.66–1.87 Å, 2 F at 1.86–1.98 Å
Os ×1 at 0.6424 0.9758 0.4554; neighbours 3 O at 1.67–1.85 Å, 3 F at 1.86–2.18 Å
Os ×1 at 0.3582 0.7380 0.0107; neighbours 3 O at 1.69–1.82 Å, 2 F at 1.85–2.11 Å
Os ×1 at 0.7000 0.5495 0.5375; neighbours 4 F at 1.86–2.00 Å, 2 O at 1.86–1.93 Å
Os ×1 at 0.0646 0.4381 0.7392; neighbours 4 O at 1.69–2.14 Å, 1 F at 1.87 Å
Os ×1 at 0.0782 0.5013 0.2539; neighbours 4 O at 1.69–2.02 Å, 1 F at 1.88 Å
Os ×1 at 0.4597 0.2310 0.9457; neighbours 2 O at 1.66–1.73 Å, 3 F at 1.86–2.32 Å
O ×1 at 0.1218 0.7920 0.5608; neighbours 1 Os at 1.66 Å
O ×1 at 0.4474 0.8187 0.1228; neighbours 1 Os at 1.69 Å
O ×1 at 0.6104 0.9417 0.6324; neighbours 1 Os at 1.67 Å
O ×1 at 0.4286 0.9178 0.4131; neighbours 2 Os at 1.85–1.87 Å
O ×1 at 0.2838 0.8245 0.8574; neighbours 1 Os at 1.70 Å
O ×1 at 0.7790 0.9872 0.2752; neighbours 2 Os at 1.84–1.88 Å
O ×1 at 0.2768 0.5601 0.0870; neighbours 2 Os at 1.82–2.02 Å
O ×1 at 0.9077 0.5508 0.1496; neighbours 1 Os at 1.69 Å
O ×1 at 0.8530 0.5535 0.6801; neighbours 2 Os at 1.83–1.93 Å
O ×1 at 0.2101 0.3287 0.2723; neighbours 1 Os at 1.70 Å
O ×1 at 0.2190 0.4463 0.5850; neighbours 1 Os at 1.69 Å
O ×1 at 0.6124 0.3410 0.9623; neighbours 1 Os at 1.66 Å
O ×1 at 0.3083 0.3347 0.8348; neighbours 2 Os at 1.73–2.14 Å
O ×1 at 0.9119 0.4628 0.4228; neighbours 2 Os at 1.86 Å
O ×1 at 0.9731 0.2770 0.7977; neighbours 1 Os at 1.69 Å
O ×1 at 0.1567 0.0002 0.2794; neighbours 2 Os at 1.84–1.90 Å
F ×1 at 0.0858 0.8315 0.1032; neighbours 2 Os at 2.00–2.11 Å
F ×1 at 0.8502 0.0589 0.9950; neighbours 1 Os at 1.87 Å
F ×1 at 0.1557 0.6486 0.3332; neighbours 1 Os at 1.88 Å
F ×1 at 0.0575 0.5764 0.8604; neighbours 1 Os at 1.87 Å
F ×1 at 0.4867 0.6449 0.6488; neighbours 1 Os at 1.88 Å
F ×1 at 0.7698 0.7516 0.4557; neighbours 2 Os at 2.00–2.10 Å
F ×1 at 0.5909 0.6446 0.9298; neighbours 1 Os at 1.85 Å
F ×1 at 0.5512 0.5686 0.3951; neighbours 1 Os at 1.87 Å
F ×1 at 0.6376 0.3634 0.6229; neighbours 1 Os at 1.86 Å
F ×1 at 0.4751 0.1208 0.1245; neighbours 1 Os at 1.86 Å
F ×1 at 0.1969 0.1014 0.5725; neighbours 1 Os at 1.86 Å
F ×1 at 0.5425 0.1779 0.4293; neighbours 1 Os at 1.86 Å
F ×1 at 0.1986 0.1035 0.9987; neighbours 2 Os at 1.95–2.32 Å
F ×1 at 0.9113 0.2397 0.1668; neighbours 1 Os at 1.86 Å
F ×1 at 0.5375 0.0458 0.8844; neighbours 1 Os at 1.86 Å
F ×1 at 0.8952 0.0540 0.4921; neighbours 2 Os at 1.98–2.18 Å
Volume 77.1 Å³ per formula unit, formation energy -5.72 eV per formula unit

Relaxed crystal structures

OsO2F4
Space group P6_1 (No. 169), 42 atoms in the conventional cell
Cell: a = 4.859 Å, c = 27.126 Å
Os ×6; neighbours 2 O at 1.69 Å, 4 F at 1.84–1.90 Å
O ×6; neighbours 1 Os at 1.69 Å
O ×6; neighbours 1 Os at 1.69 Å
F ×6; neighbours 1 Os at 1.84 Å
F ×6; neighbours 1 Os at 1.84 Å
F ×6; neighbours 1 Os at 1.90 Å
F ×6; neighbours 1 Os at 1.90 Å
Volume 92.4 Å³ per formula unit, formation energy -9.10 eV per formula unit

---

OsO2F2
Space group P-1 (No. 2), 10 atoms in the conventional cell
Cell: a = 4.550 Å, b = 5.299 Å, c = 5.527 Å, α = 100.54 °, β = 105.67 °, γ = 102.86 °
Os ×2; neighbours 3 F at 1.86–2.26 Å, 2 O at 1.88–1.91 Å, 1 Os at 2.32 Å
O ×2; neighbours 1 O at 1.41 Å, 1 Os at 1.91 Å
____________

One line before this contains "0.5375 0.0458". Quote it in full.

F ×1 at 0.5375 0.0458 0.8844; neighbours 1 Os at 1.86 Å